<<<
Calculated bonds broken and formed (isolated molecules, 298.15 K, bond dissociation enthalpies in kJ/mol, ±3 kJ/mol)

CC(=O)Nc1cccc([N+](=O)[O-])c1C + methane (C) -> ethane (CC) + Cc1c(NC=O)cccc1[N+](=O)[O-]; broken C-C in CC(=O)Nc1cccc([N+](=O)[O-])c1C 370.2, C-H in methane (C) 438.0; formed C-C in ethane (CC) 376.5, C-H in Cc1c(NC=O)cccc1[N+](=O)[O-] 394.5; ΔH 808.2 - 771.0 = 37.2 kJ/mol

CC(=O)c1cccc(C=CCS)c1 + chlorine (ClCl) -> CC(=O)c1cccc(C=CCS)c1Cl + hydrogen chloride (Cl); broken C-H in CC(=O)c1cccc(C=CCS)c1 465.8, Cl-Cl in chlorine (ClCl) 242.0; formed C-Cl in CC(=O)c1cccc(C=CCS)c1Cl 377.8, H-Cl in hydrogen chloride (Cl) 431.1; ΔH 707.8 - 808.9 = -101.1 kJ/mol

ON=Cc1cocn1 + hydrogen peroxide (OO) -> water (O) + ON=Cc1coc(O)n1; broken H-C in ON=Cc1cocn1 499.5, O-O in hydrogen peroxide (OO) 209.5; formed H-O in water (O) 496.4, C-O in ON=Cc1coc(O)n1 511.2; ΔH 709.0 - 1007.6 = -298.6 kJ/mol
>>>

Give each line above that contains "Cl-Cl".

CC(=O)c1cccc(C=CCS)c1 + chlorine (ClCl) -> CC(=O)c1cccc(C=CCS)c1Cl + hydrogen chloride (Cl); broken C-H in CC(=O)c1cccc(C=CCS)c1 465.8, Cl-Cl in chlorine (ClCl) 242.0; formed C-Cl in CC(=O)c1cccc(C=CCS)c1Cl 377.8, H-Cl in hydrogen chloride (Cl) 431.1; ΔH 707.8 - 808.9 = -101.1 kJ/mol

Your Invited... Please join us for our upcoming 21st Century Primary Center Open House. It will be held onsite here at 21st Century School, September 22nd from 6:30pm to 7:30 pm. Please view the flyer below for further details.

Good Morning 21st Century Families! September 19th-September 23rd is our 1st Spirit Week for this school year! Each day has a special theme. Please see the flyer for details. We are looking forward to all the participation from our students & staff to make spirit week a success!

Our students continued to work hard throughout the summer and completed their summer learning packets. We are having a special dance party to celebrate their summer learning and their efforts. Please see the flyer below for further details.

Join District 163 and donate bottled water to support the Mississippi Water Crisis. Monday, September 5th - 22013 Governors Highway - 8:00 am to 5:00 p.m.

Hello 21st Century School Families, please click the link below to view our September Newsletter. Feel free to utilize the parent engagement suggestions with our scholars. We will see you soon at 21st Century School, "Where We Come to Learn". https://www.smore.com/fxqkn

I love witnessing our students cognitive, emotional and social growth as they enjoy reading independently and in partners. Our goal is for our students to develop a lifelong love of reading.

Our 21st Century School Kindergarten students are fully engaged in music as they are learning about echo, keeping a steady beat and practicing chants with Ms. Husa.

Hello 21st Century Families , our teachers have prepared and are ready to receive their students. We will see you tomorrow.

The 2022-2023 school year begins tomorrow Monday, August 22nd, with a late start at 9:25. Please view the attached flyer which highlights our updated health guidance. We look forward to seeing you soon here at 21st Century School "Where We Come to Learn".

The 2022-2023 school year is quickly approaching, School begins on Monday August 22nd, with a late start at 9:25. If you haven't done so please feel free to stop by 21st Century School, tomorrow, Monday, August 15th between the hours of 12 pm and 2 pm or Tuesday August 16th between the hours of 10 am and 12 pm to register your child. We look forward to seeing you soon here at 21st Century School "Where We Come to Learn".

All Hands on Deck.......
Thank you to everyone that pitched in this week and assisted in preparing our building to welcome back students and staff. Special thanks to Louis Danner, Maria Aguilar, Ale Ramirez , Pawel Herdzik, Peggy Philbin, Jasmine White, Gabriel Jones and Damien Koonce

Hello 21st Century Families, this is a reminder the 2022 - 2023 school begins August 22, 2022, with a late start time of 9:25. Please view the flyer below for our upcoming registration date and location.

Hello 21st Century Families, please join us for our Back To School Fair. The fair will be held Saturday, August 13, 2022 10:00 a.m. until 1:00 p.m. At Michelle Obama School of Technology & the Arts 530 Lakewood Blvd, Park Forest.

Good morning 21st Century families, please find the attached flyer with updated information for District 163's Basketball Mentoring Camp for grades 3rd through 8th. The location has changed from Michelle Obama School of Technology and the Arts to Barack Obama School of Leadership and STEM, June 13th - July 29th from 3pm to 6pm.

Good afternoon 21st Century Families,
This is a reminder that Monday May 30th, there is NO-SCHOOL in observance of Memorial Day. Classes will resume Tuesday May 31st. Have a great evening! If you have any questions contact the school at (708)668-9470.

Good Morning 21st Century School Families, field day has been postponed to Tuesday May 31st due to weather. If you have any questions please call us at (708) 668-9470.

Take at look at more pics from this cool project that was done in Mrs. Kohut & Mrs. Kirkham's OT/Speech Group with Mrs. Alexander's class. We love the creativity here at 21st Century School!

Is it summer yet? Look at this adorable project from Mrs. Kohut & Mrs. Kirkham's OT/ Speech Group with Mrs. Alexander's class. They used paper towels, markers, water, and the student's creativity to make this cool project. This project went with the story "Never Let a Unicorn Scribble" by Diane Alber. How cool is that? Way to go scholars!

Good morning 21st Century Families,
This is a reminder that today, Thursday, May 19th is an early dismissal day. Students will be served lunch & dismissed at 12:30pm. Please make sure there is someone to pick up your student from school or retrieve your student from the bus. Have a great day!

Good Afternoon Parents please view the attached flyer for our upcoming Title One meeting. It will be held on Wednesday, May 25 at 1:30 pm, on Zoom. Please click the link below to join us.
Topic: 21st Century (2022) Title One Meeting
Time: May 25, 2022 01:30 PM
Join Zoom Meeting
Meeting ID: 629 559 9576
Passcode: Title1
If you have any questions call us 1(708) 668-9470.